
Healthcare has rationing in abundance

Late last month, as the Senate Finance Committee labored to produce its version of a healthcare bill, the Republican whip, Sen. Jon Kyl of Arizona, renewed an old warning. If the federal government intervenes to hold healthcare costs down, Kyl said, the result would be something nobody wants: rationing.

“The federal bureaucrats would, in effect, reduce the payment to providers, forcing them to reduce the care,” Kyl warned. “It’s not the government directly that is actually rationing care; now, we wouldn’t want to do that. We cut the providers to the point that they have to do it instead -- and that result is still rationing. As far as the patients are concerned, it’s still the same result.”

Kyl is mostly right. If government agencies (or insurance companies or individuals) limit the price they are willing to pay for a service, then providers are likely to provide less of it. To Kyl, that’s rationing. But it’s also sound economics.


Both Republicans and Democrats are in denial on this point. Republicans pretend that our current system doesn’t stop anyone from getting all the care they need. Democrats pretend that efforts to control costs won’t limit medical choices and treatment. But most real-world consumers know better: There is no free lunch. As medical technology improves, there’s no way all of us can have all the high-end care we want -- unless we are willing to pay for it.

Next comes numbers from a calculation. The text continues afterwards.
'''
Computed bond lengths and angles (isolated molecules, atoms numbered as in the SMILES, hydrogens last):

**COC(=O)n1cccc1[C@H](C)SC**

bond	length (Å)
C1-O2	1.433
O2-C3	1.337
C3=O4	1.201
C3-N5	1.392
N5:C6	1.391
C6:C7	1.359
C7:C8	1.430
C8:C9	1.367
C9-C10	1.491
C10-C11	1.521
C10-S12	1.831
S12-C13	1.800
C9:N5	1.398

angle	value (degrees)
C1-O2-C3	113.7
O2-C3-O4	124.7
O2-C3-N5	110.3
O4-C3-N5	125.0
C3-N5-C6	124.7
C3-N5-C9	126.0
C6-N5-C9	109.1
N5-C6-C7	108.1
C6-C7-C8	107.5
C7-C8-C9	108.5
C8-C9-C10	129.0
C8-C9-N5	106.8
C10-C9-N5	123.9
C9-C10-C11	112.0

**C[C@]1(/C=N\O)CC[C@@H]1S**

bond	length (Å)
C1-C2	1.523
C2-C3	1.494
C3=N4	1.276
N4-O5	1.407
C2-C6	1.555
C6-C7	1.545
C7-C8	1.537
C8-S9	1.798
C8-C2	1.558

angle	value (degrees)
C1-C2-C3	110.7
C1-C2-C6	111.8
C1-C2-C8	113.8
C3-C2-C6	118.2
C3-C2-C8	113.8
C6-C2-C8	86.7
C2-C3-N4	127.7
C3-N4-O5	111.1
C2-C6-C7	89.1
C6-C7-C8	87.8
C7-C8-S9	121.8
C7-C8-C2	89.2
S9-C8-C2	122.2

**O=C(C[C@H]1[C@H](CO)[C@H](NO)OC[C@@H]1F)c1nccnc1[N+](=O)[O-]**

bond	length (Å)
O1=C2	1.213
C2-C3	1.502
C3-C4	1.533
C4-C5	1.537
C5-C6	1.525
C6-O7	1.422
C5-C8	1.531
C8-N9	1.445
N9-O10	1.432
C8-O11	1.418
O11-C12	1.414
C12-C13	1.516
C13-F14	1.395
C2-C15	1.503
C15:N16	1.330
N16:C17	1.333
C17:C18	1.389
C18:N19	1.335
N19:C20	1.313
C20-N21	1.477
N21=O22	1.226
N21-O23	1.210
C13-C4	1.518
C20:C15	1.396

angle	value (degrees)
O1-C2-C3	124.2
O1-C2-C15	118.4
C3-C2-C15	117.4
C2-C3-C4	113.9
C3-C4-C5	114.7
C3-C4-C13	113.1
C5-C4-C13	108.1
C4-C5-C6	113.5
C4-C5-C8	110.3
C6-C5-C8	111.6
C5-C6-O7	112.2
C5-C8-N9	109.7
C5-C8-O11	110.9
N9-C8-O11	115.2

* * *

# Enthalpies of homolysis of CC(=O)c1cnc(CNc2ncc3n[nH]nc3n2)[nH]1, calculated (isolated molecules, 298.15 K, ±0.7 kcal/mol)

bond: radicals formed | enthalpy of homolysis (kcal/mol)
C-C: methyl radical, [CH3] + O=[C]c1cnc(CNc2ncc3n[nH]nc3n2)[nH]1 | 86.8
C-C: acetyl radical, C[C]=O + [c]1cnc(CNc2ncc3n[nH]nc3n2)[nH]1 | 109.1
C-C: CC(=O)c1cn[c][nH]1 + [CH2]Nc1ncc2n[nH]nc2n1 | 104.0
C-N: [CH2]c1ncc(C(C)=O)[nH]1 + [NH]c1ncc2n[nH]nc2n1 | 77.4
C-N: CC(=O)c1cnc(C[NH])[nH]1 + [c]1ncc2n[nH]nc2n1 | 111.5
C-H: [CH2]C(=O)c1cnc(CNc2ncc3n[nH]nc3n2)[nH]1 + hydrogen atom, [H] | 96.4
C-H: CC(=O)c1[c]nc(CNc2ncc3n[nH]nc3n2)[nH]1 + hydrogen atom, [H] | 116.9
C-H: CC(=O)c1cnc([CH]Nc2ncc3n[nH]nc3n2)[nH]1 + hydrogen atom, [H] | 80.9
N-H: CC(=O)c1cnc(C[N]c2ncc3n[nH]nc3n2)[nH]1 + hydrogen atom, [H] | 103.9
C-H: CC(=O)c1cnc(CNc2n[c]c3n[nH]nc3n2)[nH]1 + hydrogen atom, [H] | 106.1
N-H: CC(=O)c1cnc(CNc2ncc3c(n2)=N[N]N=3)[nH]1 + hydrogen atom, [H] | 100.9
N-H: CC(=O)C1=CN=C(CNc2ncc3n[nH]nc3n2)[N]1 + hydrogen atom, [H] | 101.1
'''

At least one conservative Republican, Rep. Paul D. Ryan of Wisconsin, acknowledges what this debate is really about. “Rationing occurs now,” he said recently. “The question is: Who does it? Is it the government, or is it the patient [and] the doctor along with their insurance?”

As Ryan said, we already have rationing -- and we have for many years, even when Republicans controlled Congress.


It’s true that we don’t ration healthcare directly. If you’re willing to pay cash, you can buy all the healthcare you want -- at ruinous retail prices.

But we do ration healthcare indirectly, in two ways:

First, we ration health insurance. We make affordable insurance available to some people but not to others.

Second, our insurers -- insurance companies or the government, if you’re on Medicare or Medicaid -- ration what they’ll pay for. They’ll reimburse some costs but not others.


These things aren’t “rationing” in the old-fashioned sense, but as far as patients are concerned (to quote Kyl), “it’s the same result.”

The worst thing about our current “system” is that it’s irrational; decisions are often based on seemingly whimsical standards. Who gets affordable health insurance? Full-time employees of big companies -- but not many part-time workers, small-business employees or individual entrepreneurs (despite being heroes of the free market). Who decides what medical costs are paid? Not “the patient and the doctor”; that only happens in the utopia of Republican rhetoric. As every insured American knows, those decisions are actually made by a not-very-accountable hierarchy of insurance executives and Medicare bureaucrats. It’s not exactly rationing -- but as far as patients are concerned, “it’s the same result.”

The results look a lot like rationing too. In 2005, Joseph J. Doyle Jr., an economist at the Massachusetts Institute of Technology, studied the health outcomes of people who were seriously injured in automobile accidents -- a population he chose because they had little control, at that moment, over what insurance they had or what care they received.

He found that uninsured patients stayed in hospitals for less time, received 20% less care and died at a rate 37% higher than the insured. Their care wasn’t “rationed” in the classical sense, but as far as they were concerned, it was, again, the same result.

The Democrats’ proposals would make affordable insurance available to millions more people, if not to everyone. So one major form of rationing -- the rationing of health insurance -- would be relieved.

As for making decisions about what care is paid for, and at what price -- the indirect form of rationing Kyl warned about -- that’s a stickier point. The Democrats mostly kick the can down the road. Their bills set up a council on “comparative effectiveness research” to study which forms of care are cost-effective and which are wasteful, but they insist the board won’t have power to deny payment for inefficient practices -- at least, not now. Republicans are right to warn that the board might grow teeth: If it finds that a treatment produces negligible results at high cost, it will push to stop paying for it.


You’d think that’s a concept fiscal conservatives would applaud, but they’re more intent on blocking any expansion of the federal role in healthcare -- and on thwarting President Obama.

Under the Democrats’ bills, rationing reimbursements would still be indirect. The vast majority of people would keep the same insurance they have now, whether they like it or not. The main change, aside from making insurance almost universal, would be an incremental shift in decision-making power, taking a bit away from insurance companies and giving it to the federal government. With luck, that will mean more transparency when decisions are made, maybe even a little more accountability. Under “Obama-care,” if we don’t like the way our health insurance is run, we can vote the rascals out. We can’t do that to Blue Cross, Aetna or United Healthcare.

So the bad news is: Yes, there will be rationing. The good news: Whether we realize it or not, most of us are used to it already.
